<<<
## Crystal structures (computed, ±0.03 eV/atom)

### HfF4
Space group C2/c (No. 15), 60 atoms in the conventional cell
Cell: a = 11.708 Å, b = 9.879 Å, c = 7.651 Å, β = 126.17 °
Hf ×4 at 0.0000 0.2144 0.2500
Hf ×8 at 0.2056 0.5713 0.3336
F ×8 at 0.2122 0.4706 0.1064
F ×8 at 0.8908 0.2923 0.9254
F ×4 at 0.0000 0.3932 0.7500
F ×8 at 0.1184 0.6203 0.7827
F ×8 at 0.1234 0.8464 0.6505
F ×4 at 0.7500 0.2500 0.5000
F ×8 at 0.3829 0.4464 0.5446
Volume 59.5 Å³ per formula unit, formation energy -4.024 eV/atom

### HoHfF7
Space group P2_1 (No. 4), 18 atoms in the conventional cell
Cell: a = 5.997 Å, b = 5.735 Å, c = 8.164 Å, β = 102.88 °
Ho ×2 at 0.3456 0.8009 0.3120
Hf ×2 at 0.1858 0.7936 0.7744
F ×2 at 0.5385 0.5951 0.5181
F ×2 at 0.0617 0.0572 0.2349
F ×2 at 0.0630 0.5331 0.2447
F ×2 at 0.5657 0.5300 0.2079
F ×2 at 0.2329 0.7997 0.0236
F ×2 at 0.1375 0.7915 0.5249
F ×2 at 0.5996 0.0225 0.2085
Volume 136.9 Å³ per formula unit, formation energy -4.189 eV/atom

### K2HfF6
Space group P4/mnc (No. 128), 18 atoms in the conventional cell
Cell: a = 6.192 Å, c = 8.812 Å
K ×4 at 0.0000 0.5000 0.2500
Hf ×2 at 0.0000 0.0000 0.0000
F ×8 at 0.3709 0.2055 0.5000
F ×4 at 0.0000 0.0000 0.2262
Volume 168.9 Å³ per formula unit, formation energy -3.607 eV/atom


## Crystal structure (±0.7 kcal/mol per atom)

K2HfF6
Space group C2/c (No. 15), 36 atoms in the conventional cell
Cell: a = 6.522 Å, b = 11.293 Å, c = 6.852 Å, β = 90.81 °
K ×8 at 0.5223 0.8433 0.0025; neighbours 10 F at 2.66–3.13 Å
Hf ×4 at 0.5000 0.5474 0.2500; neighbours 8 F at 2.04–2.18 Å
F ×8 at 0.4629 0.4011 0.0458; neighbours 2 Hf at 2.13–2.18 Å, 2 K at 2.78–2.96 Å
F ×8 at 0.6904 0.3070 0.7784; neighbours 1 Hf at 2.07 Å, 4 K at 2.67–2.76 Å
F ×8 at 0.2904 0.9853 0.2156; neighbours 1 Hf at 2.04 Å, 4 K at 2.66–3.13 Å
Volume 126.2 Å³ per formula unit, formation energy -765 kcal/mol
>>>

Repeat everything further up word for word.

## Crystal structures (computed, ±0.03 eV/atom)

### HfF4
Space group C2/c (No. 15), 60 atoms in the conventional cell
Cell: a = 11.708 Å, b = 9.879 Å, c = 7.651 Å, β = 126.17 °
Hf ×4 at 0.0000 0.2144 0.2500
Hf ×8 at 0.2056 0.5713 0.3336
F ×8 at 0.2122 0.4706 0.1064
F ×8 at 0.8908 0.2923 0.9254
F ×4 at 0.0000 0.3932 0.7500
F ×8 at 0.1184 0.6203 0.7827
F ×8 at 0.1234 0.8464 0.6505
F ×4 at 0.7500 0.2500 0.5000
F ×8 at 0.3829 0.4464 0.5446
Volume 59.5 Å³ per formula unit, formation energy -4.024 eV/atom

### HoHfF7
Space group P2_1 (No. 4), 18 atoms in the conventional cell
Cell: a = 5.997 Å, b = 5.735 Å, c = 8.164 Å, β = 102.88 °
Ho ×2 at 0.3456 0.8009 0.3120
Hf ×2 at 0.1858 0.7936 0.7744
F ×2 at 0.5385 0.5951 0.5181
F ×2 at 0.0617 0.0572 0.2349
F ×2 at 0.0630 0.5331 0.2447
F ×2 at 0.5657 0.5300 0.2079
F ×2 at 0.2329 0.7997 0.0236
F ×2 at 0.1375 0.7915 0.5249
F ×2 at 0.5996 0.0225 0.2085
Volume 136.9 Å³ per formula unit, formation energy -4.189 eV/atom

### K2HfF6
Space group P4/mnc (No. 128), 18 atoms in the conventional cell
Cell: a = 6.192 Å, c = 8.812 Å
K ×4 at 0.0000 0.5000 0.2500
Hf ×2 at 0.0000 0.0000 0.0000
F ×8 at 0.3709 0.2055 0.5000
F ×4 at 0.0000 0.0000 0.2262
Volume 168.9 Å³ per formula unit, formation energy -3.607 eV/atom


## Crystal structure (±0.7 kcal/mol per atom)

K2HfF6
Space group C2/c (No. 15), 36 atoms in the conventional cell
Cell: a = 6.522 Å, b = 11.293 Å, c = 6.852 Å, β = 90.81 °
K ×8 at 0.5223 0.8433 0.0025; neighbours 10 F at 2.66–3.13 Å
Hf ×4 at 0.5000 0.5474 0.2500; neighbours 8 F at 2.04–2.18 Å
F ×8 at 0.4629 0.4011 0.0458; neighbours 2 Hf at 2.13–2.18 Å, 2 K at 2.78–2.96 Å
F ×8 at 0.6904 0.3070 0.7784; neighbours 1 Hf at 2.07 Å, 4 K at 2.67–2.76 Å
F ×8 at 0.2904 0.9853 0.2156; neighbours 1 Hf at 2.04 Å, 4 K at 2.66–3.13 Å
Volume 126.2 Å³ per formula unit, formation energy -765 kcal/mol